# Given
## Electron affinities of radicals, calculated (isolated molecules, 298.15 K, ±0.019 eV)

radical: anion, electron affinity (eV)
COC1=N[N]C=N1: COc1nc[n-]n1, 2.973
COC1=NC=N[N]1: COc1ncn[n-]1, 2.974

-----

Computed conformers (gas phase, atoms numbered as in the SMILES, hydrogens last, ±0.1 kcal/mol):

**CP(C)c1cncc(N(O)/C=N\OB(O)O)c1**

conformer: shape, ΔE (kcal/mol)
1: C1-P2-C4-C5 -20°; C7-C8-N9-O10 -175°; C8-N9-O10-H26 160°; C8-N9-C11-N12 -177°; C11-N12-O13-B14 180°; hydrogen bond O10-H···O13 1.82 Å; hydrogen bond O15-H···N12 2.14 Å, 0.00
2: C1-P2-C4-C5 136°; C7-C8-N9-O10 58°; C8-N9-O10-H26 -117°; C8-N9-C11-N12 56°; C11-N12-O13-B14 -173°; hydrogen bond O16-H···N12 2.17 Å, 2.09
3: C1-P2-C4-C5 -87°; C7-C8-N9-O10 57°; C8-N9-O10-H26 -116°; C8-N9-C11-N12 57°; C11-N12-O13-B14 -179°; hydrogen bond O16-H···N12 2.14 Å, 3.01
4: C1-P2-C4-C5 132°; C7-C8-N9-O10 110°; C8-N9-O10-H26 -107°; C8-N9-C11-N12 47°; C11-N12-O13-B14 -176°; hydrogen bond O16-H···N12 2.16 Å, 3.03
5: C1-P2-C4-C5 133°; C7-C8-N9-O10 50°; C8-N9-O10-H26 56°; C8-N9-C11-N12 47°; C11-N12-O13-B14 179°; hydrogen bond O16-H···N12 2.13 Å, 3.05

**CN[C@@]1(NCF)CCN[C@@H](NO)[C@@H]1CO**

1: C1-N2-C3-N4 -59°; N2-C3-N4-C5 -55°; C3-N4-C5-F6 71°; N9-C10-N11-O12 -49°; C10-N11-O12-H30 -122°; N2 on C3 axial; N4 on C3 equatorial; N11 on C10 axial; C14 on C13 axial; hydrogen bond N11-H···N2 2.13 Å, 0.00
2: C1-N2-C3-N4 -64°; N2-C3-N4-C5 88°; C3-N4-C5-F6 105°; N9-C10-N11-O12 60°; C10-N11-O12-H30 102°; N2 on C3 equatorial; N4 on C3 axial; N11 on C10 equatorial; C14 on C13 equatorial, 2.76
3: C1-N2-C3-N4 -172°; N2-C3-N4-C5 -25°; C3-N4-C5-F6 76°; N9-C10-N11-O12 54°; C10-N11-O12-H30 -38°; N2 on C3 equatorial; N4 on C3 axial; N11 on C10 equatorial; C14 on C13 equatorial; hydrogen bond O12-H···N9 2.12 Å; hydrogen bond O15-H···N2 1.89 Å, 3.13
4: C1-N2-C3-N4 177°; N2-C3-N4-C5 82°; C3-N4-C5-F6 -57°; N9-C10-N11-O12 -78°; C10-N11-O12-H30 91°; N2 on C3 equatorial; N4 on C3 axial; N11 on C10 equatorial; C14 on C13 equatorial; hydrogen bond N11-H···O15 2.07 Å, 3.26
5: C1-N2-C3-N4 -73°; N2-C3-N4-C5 -19°; C3-N4-C5-F6 -67°; N9-C10-N11-O12 -78°; C10-N11-O12-H30 89°; N2 on C3 equatorial; N4 on C3 axial; N11 on C10 equatorial; C14 on C13 equatorial; hydrogen bond N11-H···O15 2.03 Å, 6.82

**CN[C@@]1(NCF)CCN[C@@H](NO)[C@H]1CO**

1: C1-N2-C3-N4 -61°; N2-C3-N4-C5 172°; C3-N4-C5-F6 67°; N9-C10-N11-O12 -160°; C10-N11-O12-H30 121°; N2 on C3 axial; N4 on C3 equatorial; N11 on C10 axial; C14 on C13 equatorial; hydrogen bond N4-H···O15 2.21 Å; hydrogen bond N11-H···N2 2.15 Å, 0.00
2: C1-N2-C3-N4 -71°; N2-C3-N4-C5 177°; C3-N4-C5-F6 67°; N9-C10-N11-O12 -61°; C10-N11-O12-H30 50°; N2 on C3 axial; N4 on C3 equatorial; N11 on C10 axial; C14 on C13 equatorial; hydrogen bond O12-H···N9 2.12 Å, 0.73
3: C1-N2-C3-N4 -61°; N2-C3-N4-C5 163°; C3-N4-C5-F6 65°; N9-C10-N11-O12 -56°; C10-N11-O12-H30 -123°; hydrogen bond N2-H···N9 2.08 Å; hydrogen bond N11-H···O15 2.20 Å; hydrogen bond O15-H···N2 1.99 Å, 1.54
4: C1-N2-C3-N4 -83°; N2-C3-N4-C5 45°; C3-N4-C5-F6 64°; N9-C10-N11-O12 -51°; C10-N11-O12-H30 38°; N2 on C3 axial; N4 on C3 equatorial; N11 on C10 axial; C14 on C13 equatorial; hydrogen bond O12-H···N9 2.08 Å; hydrogen bond O15-H···N4 2.05 Å, 1.57
5: C1-N2-C3-N4 -65°; N2-C3-N4-C5 166°; C3-N4-C5-F6 66°; N9-C10-N11-O12 89°; C10-N11-O12-H30 -11°; N2 on C3 axial; N4 on C3 equatorial; N11 on C10 axial; C14 on C13 equatorial; hydrogen bond N2-H···O15 2.11 Å; hydrogen bond O12-H···N2 1.75 Å; hydrogen bond O15-H···O12 1.91 Å, 3.15

# Exercise
Write out the line before this that has "O12-H···N2 1.75".

# Solution
5: C1-N2-C3-N4 -65°; N2-C3-N4-C5 166°; C3-N4-C5-F6 66°; N9-C10-N11-O12 89°; C10-N11-O12-H30 -11°; N2 on C3 axial; N4 on C3 equatorial; N11 on C10 axial; C14 on C13 equatorial; hydrogen bond N2-H···O15 2.11 Å; hydrogen bond O12-H···N2 1.75 Å; hydrogen bond O15-H···O12 1.91 Å, 3.15

Tuberculosis has evolved alongside humans and animals for thousands of years. Although it sounds archaic, the disease still kills over a million people each year. We need a full understanding of Mycobacterium tuberculosis, and, to do that, we must study diverse populations – not just genetically identical individuals.
Tuberculosis (TB) may sound like a disease of the past, but this is a grave misconception. Although TB is not common in the developed world, it causes more deaths than HIV/AIDS or malaria, worldwide. Further, antibiotic resistance has increased, making it harder to treat some TB patients. TB is caused by a fascinating bacterium; Mycobacterium tuberculosis. Over thousands of years, M. tuberculosis adapted to life in the human body, developing abilities to persist asymptomatically in resistant hosts and cause lung-damaging inflammation in susceptible hosts. This inspires our research question: What controls host susceptibility? Nine out of 10 people infected with M. tuberculosis do not become ill. They don’t show symptoms, they don’t need treatment, and they aren’t contagious. What are the differences between the majority who never become ill, and the small fraction who do develop active TB? We seek explanations for these differences from the perspective of host genetics. We hypothesize that genetic differences in hosts can help explain differences in susceptibility to M. tuberculosis. More specifically, we think increased susceptibility reflects genes that increase inflammatory signaling when cells detect M. tuberculosis bacteria in the lungs.

To address our hypotheses, we use the Diversity Outbred mouse population. The DO population has as much genetic diversity as the human population and like individual people, each DO mouse is genetically unique. We are modeling (to the best of our ability), the genetic diversity of the human population and the range of responses that humans exhibit when infected with M. tuberculosis.
Experimentally, we can identify the genetic makeup of DO mice who are susceptible (or resistant) to M. tuberculosis. By studying how DO mice respond to M. tuberculosis, we can locate regions of the genome (i.e., specific DNA segments) that are associated with responses to M. tuberculosis. This is a mechanistic approach to understanding TB. We are also using information from DO mice to build artificial intelligence (AI) models that can classify (diagnose) and predict (prognose) outcomes to infection. First, we identify the features that correlate with susceptibility or resistance to M. tuberculosis in the DO studies. Then, we test whether the features can accurately diagnose or prognosticate the host outcome in a blinded fashion on new experimental data. We are trying these approaches with many data types: genomic, gene expression, protein biomarkers, capacity to restrict M. tuberculosis growth, etc. Now, we are applying AI to lung histology – granulomas, cellular and tissues responses – any visual manifestation of the host response.
We found the DO mouse population response to M. tuberculosis similar to that of humans. Some individuals are very susceptible – becoming ill within a few weeks – whereas others are quite resistant and appear healthy for months or even years. These widely different outcomes occur in adult mice of the same age given the same amount of bacteria at the same time on the same day. All mice live in the same environment. The one thing different about each mouse is its genetic background – so the different responses can be explained by different sets of genes that control the host’s response to M. tuberculosis. Using this mouse population, we want to identify the genes and pathways that lead some hosts to develop early and severe lung-damaging inflammation. If we can identify a cause of lung-damaging inflammation, we may be able to target a pathway for treatment in patients with active tuberculosis. We also found that certain combinations of molecular biomarkers better discriminate which DO mice are susceptible to pulmonary tuberculosis than single biomarkers. This too links to some underlying genetic phenomenon we hope to trace and exploit so that we can identify which mice will be susceptible to M. tuberculosis infection.
Many genes are involved in a host’s overall resistance or susceptibility to M. tuberculosis. We think we are discovering that lung-damaging inflammation and M. tuberculosis restriction are controlled by different pathways. I am surprised by that preliminary conclusion, because I had previously imagined that infection and inflammation were somewhat of a chicken-or-egg situation – nearly impossible to tease apart. With the DO mouse population, we can start to differentiate between the host pathways that cause lung-damaging inflammation and the host immune responses that restrict bacteria. From an AI perspective, we may also conclude that the degree of density and distribution of nuclear debris in lung tissue may be a predictive factor for susceptibility.
In the future, we plan to undertake detailed studies of the specific genes and pathways that cause TB in susceptible individuals. A greater understanding of disease will lead to better individual risk assessment and prognosis, as well as improved vaccination strategies, therapies, and monitoring. We will also use AI to tease apart specific imaging biomarkers indicative of different disease susceptibilities. We may be able to map between different information domains, predicting pathology from gene expression data or simulating tissue given a specific mouse genotype. Through these studies, we will gain a much better understanding of the relationship between genotype and phenotype.
We are also using the DO mouse population to identify and validate biomarker signatures that can predict disease outcome before infection occurs. We may have a translational advantage because we are working with a genetically diverse population – which is why I’m so grateful to the investigators who had the vision and capacity to push the development of the DO mouse population. Their service to science is immense.
Most pathologists recognize patterns of microscopic change (lesions); group the lesions into clinically relevant states (diagnosis); attempt to predict host outcomes (prognosticate); and integrate clinical or research data in context to understand how disease occurs. AI can help pathologists perform the first three tasks consistently and efficiently. The premise of the latest AI trends is that given enough examples of a feature, such as a granuloma in a lung section, AI can also accurately classify that feature. Further, an AI system can also learn to reliably classify the disease state of a patient given enough prior examples of that disease in other patients. Like pathologists, AI can use many different data sources – hematoxylin and eosin-stained sections to clinical laboratory data and constitutional symptoms. The concept of mapping a domain of information (imaging or otherwise) to a specific outcome is called classification. When a pathologist performs this process, it’s called diagnosis.

We are not the first group to use AI tools for TB research. Many publications demonstrate methods to detect M. tuberculosis bacilli in digital images of sputum samples. These methods generally follow two basic steps – segmentation of M. tuberculosis bacilli and classification of segmented objects as bacilli and non-bacilli.
Segmentation generates potential candidates for bacilli by examining the color of the pixels in the image. In lung tissue sections from M. tuberculosis infected DO mice, acid-fast staining colors the bacteria red and the rest of the tissue has a blue counterstain. Thus, red pixels are simply classified as part of bacilli, and every other pixel is classified as background. Specific methods for partitioning red pixels from the background include thresholding, clustering, artificial neural network approaches, Bayesian segmentation, and fuzzy segmentation. Once potential bacilli candidates are generated via segmentation, they are filtered for false positives (due to small artifacts in the image) through feature extraction and subsequent classification. Features extracted from the bacilli candidates include perimeter, eccentricity, area, Fourier descriptors, and Hu’s moments. Classifiers on these extracted features include support vector machines, Bayesian classifiers, and artificial neural networks.
In addition to detecting bacteria, AI tools may be used to diagnose TB in chest radiographs or other types of patient scans. These methods generally use deep learning to classify radiographs or scans as active pulmonary TB or healthy. This classification is sometimes preceded by a segmentation of cavities characteristic of severe lung damage. These AI methods require a ground truth segmentation prepared by a radiologist.
Though these methods are accurate in diagnosing active pulmonary TB, they don’t predict who will develop the disease, or to what degree. We envision results from studies in M. tuberculosis infected DO mice may translate to a better ability to identify who is susceptible to TB, when they will develop TB, and the severity of disease. To this, we need AI tools to turn the visual information from the granulomas of M. tuberculosis-infected DO mice into quantifiable data suited for statistical analyses and machine learning. In essence: AI to detect, localize, classify, and quantify visual patterns into actionable information.
In pursuit of these goals, we use AI in several projects to automate mundane or time-consuming tasks, model complex imaging data, and discover underlying phenomena in histopathology images. We use AI to automatically detect and quantify features of interest within lung granulomas. That can straightforward such as counting macrophages, which is easy for one granuloma, but not feasible to scale up. It’s difficult for a pathologist to crank through 1,000 slides. High-throughput quantification is easy with AI but challenging for your pathologist… unless you are trying to get them to quit.
As an example, we’ve made an algorithm, using the Aiforia platform, that can count foamy macrophages within granulomas. Hundreds or even thousands may be present in a single granuloma. It’s impossible for a person to count thousands of macrophages in thousands of sections from over 1,000 mice. I wouldn’t eat or sleep; I would be chained to my microscope (and my thumb would hurt from pressing my counter so many times). I’ve turned to AI to extract foamy macrophage numbers that we use in downstream analyses. AI spared me a tedious task and saved my thumb.
Beyond granulomas, we’ve developed AI tools to automatically segment necrosis, lymphocytic cuffs, macrophage-rich regions, neutrophil-rich regions, infected tissue, and healthy tissue in hematoxylin and eosin-stained lung sections. In these tasks, we are interested in geographical relationships between the location and distribution of different cell types, and anatomical structures that may indicate susceptibility to TB. And though we already have robust method to localize all nucleated cells (H&E) and to segment M. tuberculosis bacilli (acid-fast), there’s no way I could enumerate all those relationships. So instead, AI can automatically identify those anatomic sites, localize cells or bacilli, compute complex relationships between and among these regions and their cells, and turn that into something useful, such as predicting the susceptibility of that DO mouse.
Recently, we developed an exciting AI tool (which I refer to as our “bag of tricks”) that automatically identifies imaging biomarkers for susceptibility using only lung histopathology images and the susceptibility category assigned to each DO mouse. More specifically, we have focused on the “supersusceptible” DO mice that develop pulmonary TB within eight weeks of infection. Usually, AI tools require that pathologists manually annotate diseased areas on a slide to provide a ground truth. However, here we developed an AI tool to diagnose supersusceptible DO mice using only the category label and the lung histology image. No manual annotation was needed. Further, what was incredible with our “bag of tricks” method is that the AI automatically extracted a feature clearly interpretable by any pathologist. In this case, the feature AI used to classify supersusceptible DO mice – which we are dubbing an “imaging biomarker” – corresponded to pyknotic nuclear debris. This is useful for our TB research, but also has broad implications for the field of computational pathology, in which diagnosis labels at the slide level can yield interpretable imaging biomarkers, discover new image features of diseases, and help to validate existing clinical biomarkers.
Now that we can comfortably delegate to AI, what should pathologists do? Our brains are our best asset. Our most important contribution to research and patient care is thinking – integrating information, solving complex problems, and asking the next set of questions. What do the observed changes mean in biological context? What did we learn about the pathogenesis of disease? Is this a new disease? That’s what I want our jobs to be.